== Data ==
=====
Crystal structures of NdAgAs2 (calculated, machine-learned potential, ±0.6 kcal/mol)

A) P2_1/m, 84.1 Å³ per formula unit, relative energy 0.0 kcal/mol; a = 4.036 Å, b = 3.994 Å, c = 10.430 Å, β = 91.1 °
   Nd (0.263, 0.750, 0.769): 8 As at 2.99–3.17 Å, 4 Ag at 3.44–3.46 Å, 4 Nd at 3.99–4.04 Å
   Ag (0.750, 0.750, 0.500): 4 As at 2.74 Å, 4 Ag at 2.84 Å, 4 Nd at 3.44–3.46 Å
   As (0.241, 0.750, 0.320): 4 Ag at 2.74 Å, 4 Nd at 2.99 Å
   As (0.795, 0.750, 0.997): 2 As at 2.59 Å, 4 Nd at 3.06–3.17 Å

B) Pnma, 84.0 Å³ per formula unit, relative energy 0.0 kcal/mol; a = 20.853 Å, b = 3.994 Å, c = 4.036 Å
   Nd (0.115, 0.250, 0.726): 8 As at 2.99–3.17 Å, 4 Ag at 3.44–3.46 Å, 4 Nd at 3.99–4.04 Å
   Ag (0.250, 0.750, 0.726): 4 As at 2.74 Å, 4 Ag at 2.84 Å, 4 Nd at 3.44–3.46 Å
   As (0.160, 0.750, 0.226): 4 Ag at 2.74 Å, 4 Nd at 2.99 Å
   As (0.002, 0.250, 0.204): 2 As at 2.59 Å, 4 Nd at 3.06–3.17 Å

---

Crystal structures of NdAgPb (±0.5 kcal/mol)

a) P-3m1, 78.2 Å³ per formula unit, relative energy 21.1 kcal/mol
   Nd: 6 Pb at 3.23–3.86 Å, 6 Ag at 3.26–3.31 Å, 8 Nd at 3.38–4.88 Å
   Ag: 3 Ag at 2.82 Å, 1 Pb at 3.22 Å, 6 Nd at 3.26–3.31 Å
   Pb: 3 Pb at 3.01 Å, 1 Ag at 3.22 Å, 6 Nd at 3.23–3.86 Å
b) P6_3mc, 74.9 Å³ per formula unit, relative energy 0.0 kcal/mol
   Nd: 6 Ag at 3.14–3.58 Å, 6 Pb at 3.21–3.49 Å, 8 Nd at 3.78–4.78 Å
   Ag: 4 Pb at 2.83–3.14 Å, 6 Nd at 3.14–3.58 Å
   Pb: 4 Ag at 2.83–3.14 Å, 6 Nd at 3.21–3.49 Å

* * *

# EGa2N3, E = Cr, Mn, Fe, Co and Ni, space group Cmc2_1 (No. 36) (computed, machine-learned potential, ±0.05 eV per atom)

| compound | a (Å) | b (Å) | c (Å) | volume per formula unit (Å³) | E–N distance (Å) | energy of formation (eV per formula unit) |
| --- | --- | --- | --- | --- | --- | --- |
| CrGa2N3 | 9.508 | 5.640 | 5.136 | 68.9 | 1.96 | -2.38 |
| MnGa2N3 | 9.772 | 5.558 | 5.124 | 69.6 | 1.94 | -2.46 |
| FeGa2N3 | 9.622 | 5.545 | 5.167 | 68.9 | 1.96 | -2.16 |
| CoGa2N3 | 9.579 | 5.505 | 5.140 | 67.8 | 1.92 | -1.05 |
| NiGa2N3 | 9.529 | 5.496 | 5.149 | 67.4 | 1.92 | -0.61 |


# RH26B10O8, R = Mn, Fe, Co, Ni and Zn, space group C2/c (No. 15)

| compound | a (Å) | b (Å) | c (Å) | β (°) | R–O distance (Å) | energy of formation (eV per formula unit) |
| --- | --- | --- | --- | --- | --- | --- |
| MnH26B10O8 | 12.743 | 6.429 | 18.772 | 103.9 | 2.12 | -29.78 |
| FeH26B10O8 | 12.672 | 6.404 | 18.666 | 104.3 | 2.07 | -28.37 |
| CoH26B10O8 | 12.640 | 6.341 | 18.676 | 104.2 | 2.03 | -28.07 |
| NiH26B10O8 | 12.602 | 6.323 | 18.592 | 104.2 | 2.01 | -27.98 |
| ZnH26B10O8 | 12.644 | 6.336 | 18.666 | 104.2 | 2.03 | -28.99 |


# XH4C2O6, X = Mn, Fe, Co and Zn, space group C2/c (No. 15)

| compound | a (Å) | b (Å) | c (Å) | β (°) | X–O distance (Å) | formation energy (eV per formula unit) |
| --- | --- | --- | --- | --- | --- | --- |
| MnH4C2O6 | 11.593 | 5.647 | 9.511 | 125.5 | 2.17 | -17.72 |
| FeH4C2O6 | 11.578 | 5.543 | 9.496 | 125.9 | 2.10 | -16.35 |
| CoH4C2O6 | 11.492 | 5.433 | 9.514 | 125.6 | 2.08 | -16.04 |
| ZnH4C2O6 | 11.509 | 5.406 | 9.546 | 125.7 | 2.07 | -17.01 |


# JH7C3NO6, J = Mn, Fe, Co and Ni, space group C2 (No. 5) (±0.05 eV/atom)

compound: MnH7C3NO6, FeH7C3NO6, CoH7C3NO6, NiH7C3NO6
a (Å): 12.363, 12.276, 12.258, 12.255
b (Å): 7.441, 7.405, 7.382, 7.328
c (Å): 8.549, 8.374, 8.248, 8.097
β (°): 91.5, 91.7, 91.3, 91.1
J–O distance (Å): 2.15, 2.08, 2.07, 2.03
energy of formation (eV/atom): -1.008, -0.929, -0.912, -0.912
=====

== Task ==
Repeat everything further up word for word.

== Answer ==
Crystal structures of NdAgAs2 (calculated, machine-learned potential, ±0.6 kcal/mol)

A) P2_1/m, 84.1 Å³ per formula unit, relative energy 0.0 kcal/mol; a = 4.036 Å, b = 3.994 Å, c = 10.430 Å, β = 91.1 °
   Nd (0.263, 0.750, 0.769): 8 As at 2.99–3.17 Å, 4 Ag at 3.44–3.46 Å, 4 Nd at 3.99–4.04 Å
   Ag (0.750, 0.750, 0.500): 4 As at 2.74 Å, 4 Ag at 2.84 Å, 4 Nd at 3.44–3.46 Å
   As (0.241, 0.750, 0.320): 4 Ag at 2.74 Å, 4 Nd at 2.99 Å
   As (0.795, 0.750, 0.997): 2 As at 2.59 Å, 4 Nd at 3.06–3.17 Å

B) Pnma, 84.0 Å³ per formula unit, relative energy 0.0 kcal/mol; a = 20.853 Å, b = 3.994 Å, c = 4.036 Å
   Nd (0.115, 0.250, 0.726): 8 As at 2.99–3.17 Å, 4 Ag at 3.44–3.46 Å, 4 Nd at 3.99–4.04 Å
   Ag (0.250, 0.750, 0.726): 4 As at 2.74 Å, 4 Ag at 2.84 Å, 4 Nd at 3.44–3.46 Å
   As (0.160, 0.750, 0.226): 4 Ag at 2.74 Å, 4 Nd at 2.99 Å
   As (0.002, 0.250, 0.204): 2 As at 2.59 Å, 4 Nd at 3.06–3.17 Å

---

Crystal structures of NdAgPb (±0.5 kcal/mol)

a) P-3m1, 78.2 Å³ per formula unit, relative energy 21.1 kcal/mol
   Nd: 6 Pb at 3.23–3.86 Å, 6 Ag at 3.26–3.31 Å, 8 Nd at 3.38–4.88 Å
   Ag: 3 Ag at 2.82 Å, 1 Pb at 3.22 Å, 6 Nd at 3.26–3.31 Å
   Pb: 3 Pb at 3.01 Å, 1 Ag at 3.22 Å, 6 Nd at 3.23–3.86 Å
b) P6_3mc, 74.9 Å³ per formula unit, relative energy 0.0 kcal/mol
   Nd: 6 Ag at 3.14–3.58 Å, 6 Pb at 3.21–3.49 Å, 8 Nd at 3.78–4.78 Å
   Ag: 4 Pb at 2.83–3.14 Å, 6 Nd at 3.14–3.58 Å
   Pb: 4 Ag at 2.83–3.14 Å, 6 Nd at 3.21–3.49 Å

* * *

# EGa2N3, E = Cr, Mn, Fe, Co and Ni, space group Cmc2_1 (No. 36) (computed, machine-learned potential, ±0.05 eV per atom)

| compound | a (Å) | b (Å) | c (Å) | volume per formula unit (Å³) | E–N distance (Å) | energy of formation (eV per formula unit) |
| --- | --- | --- | --- | --- | --- | --- |
| CrGa2N3 | 9.508 | 5.640 | 5.136 | 68.9 | 1.96 | -2.38 |
| MnGa2N3 | 9.772 | 5.558 | 5.124 | 69.6 | 1.94 | -2.46 |
| FeGa2N3 | 9.622 | 5.545 | 5.167 | 68.9 | 1.96 | -2.16 |
| CoGa2N3 | 9.579 | 5.505 | 5.140 | 67.8 | 1.92 | -1.05 |
| NiGa2N3 | 9.529 | 5.496 | 5.149 | 67.4 | 1.92 | -0.61 |


# RH26B10O8, R = Mn, Fe, Co, Ni and Zn, space group C2/c (No. 15)

| compound | a (Å) | b (Å) | c (Å) | β (°) | R–O distance (Å) | energy of formation (eV per formula unit) |
| --- | --- | --- | --- | --- | --- | --- |
| MnH26B10O8 | 12.743 | 6.429 | 18.772 | 103.9 | 2.12 | -29.78 |
| FeH26B10O8 | 12.672 | 6.404 | 18.666 | 104.3 | 2.07 | -28.37 |
| CoH26B10O8 | 12.640 | 6.341 | 18.676 | 104.2 | 2.03 | -28.07 |
| NiH26B10O8 | 12.602 | 6.323 | 18.592 | 104.2 | 2.01 | -27.98 |
| ZnH26B10O8 | 12.644 | 6.336 | 18.666 | 104.2 | 2.03 | -28.99 |


# XH4C2O6, X = Mn, Fe, Co and Zn, space group C2/c (No. 15)

| compound | a (Å) | b (Å) | c (Å) | β (°) | X–O distance (Å) | formation energy (eV per formula unit) |
| --- | --- | --- | --- | --- | --- | --- |
| MnH4C2O6 | 11.593 | 5.647 | 9.511 | 125.5 | 2.17 | -17.72 |
| FeH4C2O6 | 11.578 | 5.543 | 9.496 | 125.9 | 2.10 | -16.35 |
| CoH4C2O6 | 11.492 | 5.433 | 9.514 | 125.6 | 2.08 | -16.04 |
| ZnH4C2O6 | 11.509 | 5.406 | 9.546 | 125.7 | 2.07 | -17.01 |


# JH7C3NO6, J = Mn, Fe, Co and Ni, space group C2 (No. 5) (±0.05 eV/atom)

compound: MnH7C3NO6, FeH7C3NO6, CoH7C3NO6, NiH7C3NO6
a (Å): 12.363, 12.276, 12.258, 12.255
b (Å): 7.441, 7.405, 7.382, 7.328
c (Å): 8.549, 8.374, 8.248, 8.097
β (°): 91.5, 91.7, 91.3, 91.1
J–O distance (Å): 2.15, 2.08, 2.07, 2.03
energy of formation (eV/atom): -1.008, -0.929, -0.912, -0.912